On February 13, 2019, Caltech's James (Jamie) Bock sat down with NASA's Thomas Zurbuchen, associate administrator for the Science Mission Directorate, to receive some good news: NASA had selected the space mission proposal he had been working on laboriously for more than six years.
"I was elated to hear the news," says Bock, a professor of physics at Caltech and senior research scientist at the Jet Propulsion Laboratory (JPL), which is managed by Caltech for NASA. "My team and I are thrilled to finally move from writing proposals to the design and building stage."
When it begins science operations in 2023, the mission, called SPHEREx (for Spectro-Photometer for the History of the Universe, Epoch of Reionization and Ices Explorer), will be the first to take near-infrared spectra everywhere over the entire sky. Its goal is to answer questions about the birth of our universe, the role of water and organic ices in the formation of planetary systems, and the cosmic history of galaxy formation.
The mission belongs to NASA's Explorer Program, in which researchers compete to be selected as a new mission. The Explorer Program consists of two mission classes that differ by cost: the Small Explorers (SMEX) are not to exceed $145 million, and the Medium-Class Explorers (MIDEX) are not to exceed $250 million. SPHEREx was first proposed under the SMEX classification but did not get selected, so Bock and his team re-proposed the mission as a MIDEX and ultimately succeeded.
We sat down with Bock to ask about this proposal process as well as the next steps for SPHEREx.
What gave you the idea to propose this mission as a SMEX?
There were actually three different mission concepts being discussed back in 2012. I was involved with one idea to study the inflationary birth of the universe; another group wanted to study interstellar ices; and a third was looking at galaxy evolution. We decided to join forces and propose one mission, SPHEREx. These diverse science themes come together by taking spectra over the full sky, or what astronomers refer to as the celestial sphere, hence the name of the mission. Fusing these three concepts was initially a challenge, because of their differing requirements for spectroscopy and sensitivity. But, in the end, we came away with a very strong and compelling science case, going from the solar system to the birth of the universe, all carried out by a small telescope.
Can you tell us more about how the proposal process works?
NASA will put out an "Announcement of Opportunity (AO)" for a SMEX or MIDEX mission. The AOs target either astrophysics or heliophysics science. [Planetary scientists propose missions under a different system—NASA's Discovery and New Frontiers programs.] When the AO comes out for a mission, you have 90 days until the proposal is due. That's way too late to come up with new ideas—really you need to be winding up the proposal writing at that stage. Thanks to NASA, we generally know when the AOs are coming, and SPHEREx got off to an early start.
During the first proposal round, the review panel looks at all aspects of the mission but emphasizes science potential. From typically a dozen proposals, NASA selects three mission concepts for a further "phase A" study. The phase A studies culminate in each team submitting a written report, which NASA evaluates through a panel of experts, an all-day site visit, and a final presentation given to Thomas Zurbuchen.
So you went through this whole process twice, once for the SMEX and once for the MIDEX proposal?
That's right. We originally developed SPHEREx to be a SMEX mission, but there was a MIDEX proposal due near the very end of the SMEX process. We weren't sure we were going to get the SMEX mission—and ultimately we didn't—so a group of us took the 1,100-page report we completed for the SMEX study and boiled it down to 200 pages for the first round of the MIDEX call. In total, the team wrote about 2,700 proposal pages for this mission, including both SMEX and MIDEX proposals and study reports.
Crunch time comes when finishing the reports. That always comes down to the wire. We would meet every day and on weekends in what is referred to as the "war room." It would be filled with snacks, and we covered the walls with pages of the proposal. I quickly learned that it's impossible for a single person to oversee all the sections going into the proposal. You succeed or fail based on your team.
What is your favorite part of the proposal process?
I really enjoy the writing. It's a craft, and I spent a lot of time on the prose, polishing draft after draft to make it as clear as possible. There's a psychology to the writing as well. You want to hit the highlights for a general reviewer so they get the basics and can move on. But you also want to leave a full description for subject expert reviewers who want depth. So, for example, in our data-plan section, we started with a summary for generalists, but then the experts can find chapters going in greater detail about how we handle the challenges of systematic errors. That's a complex and messy topic, but it was critical not to gloss over.
And your least favorite part?
One of the most stressful aspects of this process are the site visits, when the panel of about 30 reviewers come to JPL for the day and fire questions at us. Naturally, most of their questions focused on that complex topic of systematic errors. This is kind of exciting, too. You have to say things clearly in the fewest words possible. But I confess I did not enjoy the practice reviews with a "mock" review board. Their job is to give us a worst-case site visit experience—they are good at their jobs. We did four all-day practices for this visit, the last one being a dress rehearsal in a suit and tie. We did the same thing when we proposed this mission as a SMEX. Altogether, I've been through 10 full days of site visits!
Are there benefits to this proposal process?
Ultimately, the process forces us to be as efficient as we can be in our mission plan. You propose what you need and nothing more.
As the principal investigator of the mission, what is your primary role?
The job of the PI is to ensure that the instrument performs scientifically—that we meet our science requirements.
What are the next steps?
We are just getting started and have lots to do. We have to finish filling out our team and hiring new people. We also have to make preparations for the pipeline being developed at IPAC [an astronomy data and science center at Caltech], which will automate the data analysis since the data will come pouring in once we are in orbit. The volume of the data is so great that you can't even look at the entire set with human eyes and keep up. Ball Aerospace will build the spacecraft, which is the main body of the space mission. JPL and Caltech will work closely together in building the payload, which is the telescope, detectors, and cooling system that sits above the spacecraft. Together, the spacecraft and its payload will be launched into space on a rocket, but we will have to wait for NASA to select the launch site and procure the vehicle.
At Caltech, we will start designing and building the telescope, detector, and readout system, which will be tested in the basement labs at the Cahill building. We're excited to get busy and roll up our sleeves.
Major partners of the SPHEREx mission include Caltech, JPL, NASA and IPAC; Ball Aerospace provides the spacecraft; and the Korea Astronomy and Space Science Institute will provide support for instrument calibration and testing. Scientists from across the U.S. and in South Korea will participate in the science analysis of SPHEREx data.

Write out the material further down again, unchanged.

~~~
Computed isomers of C5H9FOS (isolated molecules, 298.15 K, ±0.8 kJ/mol)

isomer: ΔH relative to the lowest isomer listed (kJ/mol)
C[S@](=O)[C@H]1CC[C@H]1F: 21
C[S@](=O)[C@@H]1CC[C@@H]1F: 16
C[S@](=O)[C@H]1CC[C@@H]1F: 2
C[S@](=O)[C@@H]1CC[C@H]1F: 0
~~~

Computed isomers of C5H9FOS (isolated molecules, 298.15 K, ±0.8 kJ/mol)

isomer: ΔH relative to the lowest isomer listed (kJ/mol)
C[S@](=O)[C@H]1CC[C@H]1F: 21
C[S@](=O)[C@@H]1CC[C@@H]1F: 16
C[S@](=O)[C@H]1CC[C@@H]1F: 2
C[S@](=O)[C@@H]1CC[C@H]1F: 0